Lather Not: Say Nope to Antibacterial Soap
Antibacterial soap is great for medical settings, but not so great for everyday use.
April 30, 2019
Walk into any bathroom in Lowenstein and you’ll find a soap dispenser that reads “Antibacterial Hand Soap.” According to the American Cleaning Institute, 50% of Americans wash their hands more than 10 times a day, but what if washing your hands with these soaps is doing more harm than help?
Researchers and the Food and Drug Administration (FDA) have raised concerns about antibacterial soaps. Researchers have cited its harmful effects on the environment, long-term human health and bacterial resistance as causes for concern with the overuse of medical-grade antibacterial soaps.
Found in Lowenstein bathrooms, brands like the EZ Hand Hygiene line of soaps by Kutol, a bulk hand soap company, contain the antibacterial agent benzalkonium chloride (BAC). This chemical became popular following the FDA’s crackdown on Triclosan, a potentially harmful antibacterial agent sold in consumer hand soaps.
Joan Roberts, Ph.D., warns against the rampant use of antibacterial soap. “Antibacterial soap is not only unnecessary,” said Roberts, “but adds to the worldwide danger of developing resistant bacteria.” Such resistance refers to the tendency of bacteria to evolve against the very agents used to kill them.
'''
BaUSe2O8 polymorphs (computed, ±7 meV/atom)

1) Pc, 213.1 Å³ per formula unit, relative energy 0 meV/atom; a = 7.856 Å, b = 9.196 Å, c = 12.848 Å, β = 113.3 °
   Ba: 9 O at 2.62–3.00 Å
   U: 6 to 7 O at 1.86–2.79 Å
   Se: 2 to 3 O at 1.65–1.86 Å
   O: 0 to 2 Se at 1.65–1.86 Å, 1 to 2 Ba at 2.62–3.00 Å, 0 to 1 O at 1.34 Å, 0 to 1 U at 1.86–2.79 Å

2) Pc, 204.6 Å³ per formula unit, relative energy 27 meV/atom; a = 7.836 Å, b = 9.004 Å, c = 12.561 Å, β = 112.6 °
   Ba: 9 O at 2.62–3.17 Å
   U: 7 O at 1.86–2.60 Å
   Se: 2 to 3 O at 1.67–1.81 Å
   O: 0 to 1 Se at 1.67–1.81 Å, 0 to 1 U at 1.86–2.60 Å, 1 to 2 Ba at 2.62–3.17 Å, 0 to 1 O at 1.34 Å

* * *

## Relaxed crystal structures (calculated, ±0.07 eV per atom)

Th2Fe17
Space group R-3m (No. 166), 57 atoms in the conventional cell
Cell: a = 8.532 Å, c = 12.542 Å
Th ×6 at 0.6667 0.3333 0.6745; neighbours 19 Fe at 3.05–3.29 Å, 4 Th at 3.98–4.93 Å
Fe ×6 at 0.6667 0.3333 0.4285; neighbours 13 Fe at 2.39–2.75 Å, 1 Th at 3.08 Å
Fe ×9 at 0.8333 0.6667 0.1667; neighbours 10 Fe at 2.45–2.62 Å, 2 Th at 3.29 Å
Fe ×18 at 0.6234 0.6667 0.6667; neighbours 10 Fe at 2.45–2.75 Å, 2 Th at 3.05 Å
Fe ×18 at 0.8342 0.1658 0.8246; neighbours 9 Fe at 2.46–2.67 Å, 3 Th at 3.11–3.25 Å
Volume 263.6 Å³ per formula unit, formation energy -0.04 eV per formula unit

---

AlTaP2SO12
Space group Cc (No. 9), 68 atoms in the conventional cell
Cell: a = 14.637 Å, b = 8.435 Å, c = 8.714 Å, β = 124.48 °
Ta ×4 at 0.3898 0.2588 0.9196; neighbours 6 O at 1.88–2.08 Å
Al ×4 at 0.1110 0.2521 0.0691; neighbours 6 O at 1.83–1.97 Å
P ×4 at 0.5139 0.4696 0.7552; neighbours 4 O at 1.48–1.57 Å
P ×4 at 0.1401 0.4096 0.7616; neighbours 4 O at 1.49–1.57 Å
S ×4 at 0.3531 0.8847 0.7468; neighbours 4 O at 1.44–1.49 Å
O ×4 at 0.5837 0.5759 0.9181; neighbours 1 P at 1.49 Å, 1 Al at 1.87 Å
O ×4 at 0.4563 0.8217 0.9010; neighbours 1 S at 1.44 Å, 1 Al at 1.97 Å
O ×4 at 0.6494 0.8739 0.9382; neighbours 1 P at 1.50 Å, 1 Al at 1.84 Å
O ×4 at 0.9242 0.9320 0.0836; neighbours 1 P at 1.56 Å, 1 Ta at 1.90 Å
O ×4 at 0.0346 0.6700 0.0937; neighbours 1 P at 1.56 Å, 1 Ta at 1.93 Å
O ×4 at 0.8418 0.6328 0.0688; neighbours 1 S at 1.47 Å, 1 Ta at 2.08 Å
O ×4 at 0.0760 0.1310 0.2050; neighbours 1 P at 1.48 Å, 1 Al at 1.84 Å
O ×4 at 0.1385 0.4177 0.2261; neighbours 1 P at 1.49 Å, 1 Al at 1.83 Å
O ×4 at 0.2621 0.1889 0.2404; neighbours 1 S at 1.44 Å, 1 Al at 1.92 Å
O ×4 at 0.4391 0.3618 0.7879; neighbours 1 P at 1.57 Å, 1 Ta at 1.88 Å
O ×4 at 0.3485 0.0592 0.7675; neighbours 1 S at 1.49 Å, 1 Ta at 2.01 Å
O ×4 at 0.2379 0.3277 0.7673; neighbours 1 P at 1.57 Å, 1 Ta at 1.92 Å
Volume 221.7 Å³ per formula unit, formation energy -43.60 eV per formula unit

---

TcC4IO4
Space group P2_1/c (No. 14), 80 atoms in the conventional cell
Cell: a = 9.961 Å, b = 11.988 Å, c = 12.834 Å, β = 107.55 °
Tc ×4 at 0.8346 0.1307 0.7921; neighbours 4 C at 1.92–2.01 Å, 2 I at 2.80 Å
Tc ×4 at 0.3931 0.3732 0.1861; neighbours 4 C at 1.91–2.02 Å, 2 I at 2.82 Å
C ×4 at 0.0214 0.9591 0.2368; neighbours 1 O at 1.15 Å, 1 Tc at 1.92 Å
C ×4 at 0.8257 0.4712 0.4129; neighbours 1 O at 1.14 Å, 1 Tc at 2.00 Å
C ×4 at 0.3999 0.4726 0.3144; neighbours 1 O at 1.13 Å, 1 Tc at 2.02 Å
C ×4 at 0.0262 0.7219 0.6077; neighbours 1 O at 1.15 Å, 1 Tc at 1.92 Å
C ×4 at 0.1647 0.7325 0.8327; neighbours 1 O at 1.13 Å, 1 Tc at 2.01 Å
C ×4 at 0.2477 0.2861 0.2147; neighbours 1 O at 1.15 Å, 1 Tc at 1.91 Å
C ×4 at 0.6106 0.7282 0.9389; neighbours 1 O at 1.14 Å, 1 Tc at 2.00 Å
'''
-- end --
The effects of bacterial resistance are most common in the realm of antibiotics, which are the go-to treatment options for individuals infected with bacteria like E. coli or strep. For example, physicians regularly prescribed ciprofloxacin to patients with the sexually transmitted infection gonorrhea in the 1990s. By 2007, however, drug-resistant gonorrhea had so overwhelmed the number of gonorrhea cases that the Centers for Disease Control stopped recommending ciprofloxacin as a viable treatment option.
Antibiotic resistance came about from the overprescription of these antibiotics for low-risk or viral illnesses like the cold or flu. Some factors, however, can be traced back to the patient. Deciding to go off antibiotics before the endpoint your doctor has recommended or saving antibiotics for when you get sick again are both causes of antibiotic resistance.
Not all bacteria are genetically the same. It takes just one mutant bacterium to develop a whole strain of resistant bacteria. These bacteria have the ability to multiply even after coming into contact with antibacterial agents. Once these mutant bacteria become widespread enough, the agents used to kill them before will become ineffective. For this reason, it is important to be wary of the precautions we take like relying on antibacterial hand soaps. What we think might be helpful and necessary might actually be giving bacteria an opportunity to evolve.
/*
## Crystal structures (computed, from a machine-learned potential, ±0.03 eV/atom)

### Ba2CaFeV2F14
Space group C2/c (No. 15), 80 atoms in the conventional cell
Cell: a = 13.646 Å, b = 5.346 Å, c = 14.849 Å, β = 91.63 °
Ba ×8 at 0.3087 0.9563 0.8790
Ca ×4 at 0.0000 0.9427 0.7500
V ×8 at 0.3799 0.9998 0.6242
Fe ×4 at 0.0000 0.0000 0.5000
F ×8 at 0.3744 0.7207 0.7042
F ×8 at 0.1609 0.7181 0.7757
F ×8 at 0.4141 0.8159 0.5153
F ×8 at 0.0103 0.5904 0.6573
F ×8 at 0.1278 0.7961 0.9521
F ×8 at 0.0546 0.9119 0.1194
F ×8 at 0.2476 0.9455 0.5883
Volume 270.7 Å³ per formula unit, formation energy -3.575 eV/atom

---

### InTe
Space group I4/mcm (No. 140), 16 atoms in the conventional cell
Cell: a = 8.375 Å, c = 7.115 Å
In ×4 at 0.5000 0.5000 0.7500
In ×4 at 0.0000 0.5000 0.2500
Te ×8 at 0.6835 0.1835 0.0000
Volume 62.4 Å³ per formula unit, formation energy -0.367 eV/atom

* * *

## Crystal structures (±3 kJ/mol per atom)

CsMgSbP2O8
Space group P1 (No. 1), 13 atoms in the conventional cell
Cell: a = 5.006 Å, b = 5.063 Å, c = 9.451 Å, α = 90.26 °, β = 91.58 °, γ = 117.66 °
Cs ×1 at 0.0056 0.9486 0.9975; neighbours 9 O at 3.04–3.45 Å
Mg ×1 at 0.6501 0.3461 0.6814; neighbours 4 O at 1.86–2.04 Å
Sb ×1 at 0.9962 0.0269 0.4491; neighbours 4 O at 1.99–2.43 Å
P ×1 at 0.3623 0.6403 0.7029; neighbours 4 O at 1.51–1.57 Å
P ×1 at 0.6398 0.3650 0.2819; neighbours 4 O at 1.48–1.60 Å
O ×1 at 0.7228 0.2880 0.1448; neighbours 1 P at 1.48 Å, 3 Cs at 3.04–3.43 Å
O ×1 at 0.3839 0.4763 0.5653; neighbours 1 P at 1.57 Å, 1 Mg at 2.04 Å, 1 Sb at 2.43 Å
O ×1 at 0.0574 0.6303 0.7136; neighbours 1 P at 1.51 Å, 1 Mg at 1.89 Å, 1 Cs at 3.20 Å
O ×1 at 0.4404 0.4807 0.8212; neighbours 1 P at 1.53 Å, 1 Mg at 2.01 Å, 2 Cs at 3.09–3.14 Å
O ×1 at 0.7753 0.2688 0.4150; neighbours 1 P at 1.60 Å, 1 Sb at 2.02 Å
O ×1 at 0.7430 0.7032 0.2996; neighbours 1 P at 1.55 Å, 1 Sb at 2.06 Å, 1 Cs at 3.19 Å
O ×1 at 0.2894 0.2003 0.2963; neighbours 1 P at 1.56 Å, 1 Sb at 1.99 Å, 1 Cs at 3.11 Å
O ×1 at 0.6088 0.9629 0.6957; neighbours 1 P at 1.53 Å, 1 Mg at 1.86 Å, 1 Cs at 3.45 Å
Volume 212.1 Å³ per formula unit, formation energy -3078 kJ/mol

NaLiHfWO6
Space group F-43m (No. 216), 40 atoms in the conventional cell
Cell: a = 7.899 Å
Na ×4 at 0.2500 0.2500 0.2500; neighbours 12 O at 2.79 Å
Li ×4 at 0.2500 0.2500 0.7500
Hf ×4 at 0.0000 0.5000 0.0000; neighbours 6 O at 2.05 Å
W ×4 at 0.0000 0.0000 0.0000; neighbours 6 O at 1.90 Å
O ×24 at 0.2594 0.5000 0.0000; neighbours 1 W at 1.90 Å, 1 Hf at 2.05 Å, 2 Na at 2.79 Å
Volume 123.2 Å³ per formula unit, formation energy -2562 kJ/mol

MgFe6O11F
Space group P1 (No. 1), 19 atoms in the conventional cell
Cell: a = 4.986 Å, b = 5.572 Å, c = 7.309 Å, α = 82.19 °, β = 84.37 °, γ = 81.06 °
Mg ×1 at 0.4988 0.5047 0.4999; neighbours 1 F at 1.90 Å, 5 O at 1.96–2.11 Å
Fe ×1 at 0.5583 0.8994 0.6888; neighbours 5 O at 1.86–2.04 Å
Fe ×1 at 0.5673 0.5356 0.0148; neighbours 5 O at 1.91–1.98 Å
Fe ×1 at 0.4188 0.1136 0.2945; neighbours 5 O at 1.87–2.09 Å
Fe ×1 at 0.9918 0.3215 0.6690; neighbours 5 O at 1.79–1.93 Å, 1 F at 2.19 Å
Fe ×1 at 0.9891 0.6690 0.3131; neighbours 5 O at 1.90–2.01 Å, 1 F at 2.09 Å
Fe ×1 at 0.9933 0.9993 0.9910; neighbours 6 O at 1.79–1.91 Å
O ×1 at 0.8767 0.3625 0.4414; neighbours 2 Fe at 1.79–1.97 Å, 1 Mg at 1.96 Å
O ×1 at 0.8504 0.0223 0.7634; neighbours 3 Fe at 1.85–1.93 Å
O ×1 at 0.8428 0.7054 0.0783; neighbours 3 Fe at 1.90 Å
O ×1 at 0.6708 0.1822 0.0831; neighbours 3 Fe at 1.88–1.96 Å
*/
(end of the data)
After observing the rise of superbugs, the FDA decided to prevent companies from overselling consumer antibacterial soaps. Most of these products contained Triclosan as their active ingredient. Researchers noted that not only did Triclosan have possible harmful long term effects on the body, but it could also cause antibacterial resistance, which would render all of these cleaners obsolete. This effect could have especially dire consequences in the medical field, because healthcare providers depend on these hand soaps to protect themselves from infection.
The FDA cited evidence that Triclosan was not more effective than simply washing your hands with regular soap. Roberts also affirms these claims: “The most effective way to remove bacteria or other pathogens from your hands is to wash them with soap and warm water.” Medical-grade antibacterial soaps might literally be overkill when it comes to protecting yourself from getting sick.
When the FDA decided to ban Triclosan from consumer sale, they also mentioned BAC as a possible target of a future ban.
BAC is commonly used as a preservative in ear, eye and nasal drops or sprays in addition to hand sanitizers, wet wipes, shampoo, deodorants and cosmetics. BAC is very good at its job; a 1998 study in the AORN Journal of Perioperative Nursing found that BAC hand sanitizers were more effective than name-brand Purell against fighting bacteria. The FDA noted, however, that researchers have not sufficiently explored BAC’s long term effects, but existing research on BAC’s short-term effects on the human body is incriminating enough.
Although BAC is definitely medical-grade in its effectiveness against bacteria, it’s also potentially harmful, especially when used on a regular basis. BAC is toxic to humans in large concentrations, and though researchers haven’t found significant correlations with long-term use and adverse effects, some have advised against consumer use of BAC altogether.
Antibacterial agents cause more harm than good in a non-medical setting like our campus, so what can you do about it? It turns out that it’s not what you wash your hands with that protects you, but how you wash your hands. Vigorously scrubbing your hands for 20 seconds, making sure to clean every inch of your hands, is your best bet against disease. Above all else, make sure to use naturally derived soaps to wash your hands. Check the ingredients on the soap for BAC or research the active ingredients to confirm they are safe to use.
Considering these concerns, Fordham should explore safer alternatives for handwashing and infection control.